== Input ==
<<<
Deprotonation enthalpies of CC(=O)CN1CCCO1 (computed, isolated molecules, 298.15 K, from a machine-learned potential, ±0.5 kcal/mol)

ion formed	atom	deprotonation enthalpy (kcal/mol)
[CH2-]C(=O)CN1CCCO1	C	363.0


Reaction energies (computed, gas phase, 298.15 K, machine-learned potential, ±4 kJ/mol):

reaction                                                                                               type                                             ΔH (kJ/mol)  Gibbs energy of reaction (kJ/mol)
O=C(Oc1ncc(C(F)F)o1)c1cnco1 + O[N+](=O)[O-] ⇌ O=C(Oc1ncc(C(F)F)o1)c1cnc([N+](=O)[O-])o1 + O            nitration of the aromatic ring with nitric acid  -67          -61
O=C(Oc1ncc(C(F)F)o1)c1cnco1 + C ⇌ Cc1cnc(OC(=O)c2cnco2)o1 + FCF                                        exchange of groups with methane                  1            -7
O=C(Oc1ncc(C(F)F)o1)c1cnco1 + O ⇌ O=C(O)c1cnco1 + Oc1ncc(C(F)F)o1                                      hydrolysis of the C(=O)-O bond                   -32          -39
O=C(Oc1ncc(C(F)F)o1)c1cnco1 + C ⇌ Cc1cnco1 + O=COc1ncc(C(F)F)o1                                        exchange of groups with methane                  20           9
O=C(Oc1ncc2ccccc2n1)c1ccccn1 + O[N+](=O)[O-] ⇌ O=C(Oc1ncc2ccccc2n1)c1ncccc1[N+](=O)[O-] + O            nitration of the aromatic ring with nitric acid  -88          -80
O=C(Oc1ncc2ccccc2n1)c1ccccn1 + O ⇌ O=C(O)c1ccccn1 + Oc1ncc2ccccc2n1                                    hydrolysis of the C(=O)-O bond                   -47          -53
O=C(Oc1ncc2ccccc2n1)c1ccccn1 + ClCl ⇌ O=C(Oc1ncc2ccccc2n1)c1cc(Cl)ccn1 + Cl                            chlorination of the aromatic ring                -120         -117
O=C(Oc1nccc(C(F)(F)F)n1)c1ccccc1 + C ⇌ Cc1ccccc1 + O=COc1nccc(C(F)(F)F)n1                              exchange of groups with methane                  46           31
O=C(Oc1nccc(C(F)(F)F)n1)c1ccccc1 + ClCl ⇌ O=C(Oc1nccc(C(F)(F)F)n1)c1cccc(Cl)c1 + Cl                    chlorination of the aromatic ring                -119         -116
O=C(Oc1nccc(C(F)(F)F)n1)c1ccccc1 + O ⇌ O=C(O)c1ccccc1 + Oc1nccc(C(F)(F)F)n1                            hydrolysis of the C(=O)-O bond                   -34          -42
O=C(Oc1nccc(C(F)(F)F)n1)c1ccccc1 + O[N+](=O)[O-] ⇌ O=C(Oc1nccc(C(F)(F)F)n1)c1cccc([N+](=O)[O-])c1 + O  nitration of the aromatic ring with nitric acid  -121         -114
>>>

== To do ==
How many lines further up contain "Cc1cnc"?

== Result ==
2

The recommendations of the Taskforce, of which Professor Phoenix is a member, has informed a series of initiatives announced by the National Statistician to ensure the inclusivity of UK data so that issues facing the most vulnerable and disadvantaged are fully covered in statistics and evidence.
The National Statistician, who is the UK Statistics Authority’s and the Government’s principal adviser on official statistics, commissioned the Taskforce in October 2020 with the aim of transforming the inclusivity of UK data and evidence. The Taskforce report identifies eight areas for improvement and includes detailed recommendations.
Some of the recommendations include:
- Increasing trust and trustworthiness, which emerged strongly as barriers to participation.
- Improving the UK data infrastructure to enable robust and reliable disaggregation and intersectional analysis across the full range of relevant groups and populations.
- Broadening the range of methods that are routinely used and creating new approaches to understanding experiences across the population of the UK.
- Ensuring that all groups are robustly captured across key areas of life in UK data and review practices regularly.
Professor Ann Phoenix said: “The new vision enshrined in the UK Statistics Authority’s ‘Statistics for the Public Good’ is both compelling and central to building back a better post-COVID-19, and creating a more equal world. It aims to ensure ‘that our statistics reflect the experiences of everyone in our society so that everyone counts – and that no one is forgotten’. This vision informed the work of the Inclusive Data Task Force and is one to which we’re all deeply committed. It was one of the most enjoyable committees that I have worked on because of that commitment and the range of expertise it brought together.
"Achieving inclusion by building trust and trustworthiness in people being asked to give their time and perspectives in data collection will help to ensure the quality of data and analyses. I am particularly pleased that qualitative data are now also recognised to be central to understanding society and to helping researchers, statisticians, government bodies and civil society keep abreast of social change.”
The National Statistician Professor Sir Ian Diamond said: "I warmly welcome the findings of the Inclusive Data Taskforce which will help to improve the quality of data and evidence across the UK.
"During the Covid-19 pandemic and in the recent census in England and Wales, we have demonstrated the immense value of engaging more widely across all sections of society and finding new ways to ensure everyone counts and is counted. This includes linking different data sets to provide deeper insights and working closely with diverse groups to enable them to engage more fully with UK research and evidence.
"The UK has good, dependable statistics. But the more complete our coverage of all sections of society is, and the more precisely we can use data to analyse different aspects of people’s lives, the more valuable our insights will be."
- Inclusive Data Taskforce recommendations report: Leaving no one behind – How can we be more inclusive in our data?
- Inclusive Data Taskforce
- View Professor Ann Phoenix’s research profile
- Social Research Institute
- Thomas Coram Research Unit